== Exercise ==
Count the lines below that hold "above".

== Given ==
<<<
AgClO2 polymorphs (computed, machine-learned potential, ±3 kJ/mol)

1) P1, 67.3 Å³ per formula unit, energy above the lowest 163.2 kJ/mol; a = 4.422 Å, b = 5.868 Å, c = 5.878 Å, α = 95.4 °, β = 108.2 °, γ = 108.2 °
   Ag (0.441, 0.545, 0.045): 4 O at 2.36–2.41 Å, 1 Cl at 3.08 Å
   Ag (0.441, 0.047, 0.547): 4 O at 2.36–2.40 Å, 1 Cl at 3.08 Å
   Cl (0.063, 0.935, 0.939): 2 O at 1.58 Å
   Cl (0.099, 0.426, 0.425): 2 O at 1.57 Å, 2 Ag at 3.08 Å
   O (0.303, 0.649, 0.649): 1 Cl at 1.57 Å, 2 Ag at 2.40 Å
   O (0.969, 0.873, 0.170): 1 Cl at 1.58 Å, 2 Ag at 2.36–2.38 Å
   O (0.978, 0.166, 0.866): 1 Cl at 1.58 Å, 2 Ag at 2.36 Å
   O (0.706, 0.359, 0.360): 1 Cl at 1.57 Å, 2 Ag at 2.40 Å

2) P-1, 60.2 Å³ per formula unit, energy above the lowest 141.9 kJ/mol; a = 3.449 Å, b = 5.764 Å, c = 6.252 Å, α = 89.9 °, β = 88.8 °, γ = 75.5 °
   Ag (0.756, 0.249, 0.916): 4 O at 2.29–2.57 Å
   Cl (0.765, 0.754, 0.624): 2 O at 1.58 Å
   O (0.011, 0.558, 0.779): 1 Cl at 1.58 Å, 2 Ag at 2.33–2.46 Å
   O (0.504, 0.040, 0.233): 1 Cl at 1.58 Å, 2 Ag at 2.29–2.57 Å

3) Pcca, 60.5 Å³ per formula unit, energy above the lowest 135.0 kJ/mol; a = 6.056 Å, b = 6.580 Å, c = 6.077 Å
   Ag (0.500, 0.890, 0.250): 6 O at 2.42–2.57 Å, 1 Cl at 3.17 Å
   Cl (0.000, 0.371, 0.750): 2 O at 1.58 Å, 1 Ag at 3.17 Å
   O (0.651, 0.230, 0.395): 1 Cl at 1.58 Å, 3 Ag at 2.42–2.57 Å

4) P2_1/m, 82.1 Å³ per formula unit, energy above the lowest 0.0 kJ/mol; a = 3.859 Å, b = 3.694 Å, c = 11.628 Å, β = 97.7 °
   Ag (0.790, 0.250, 0.103): 5 Cl at 2.69–2.75 Å
   Cl (0.304, 0.750, 0.136): 5 Ag at 2.69–2.75 Å
   O (0.949, 0.250, 0.367): 1 O at 1.21 Å
   O (0.239, 0.250, 0.421): 1 O at 1.21 Å

5) Cc, 84.6 Å³ per formula unit, energy above the lowest 13.6 kJ/mol; a = 4.106 Å, b = 14.549 Å, c = 5.838 Å, β = 103.9 °
   Ag (0.670, 0.733, 0.947): 3 Cl at 2.44–2.66 Å
   Cl (0.070, 0.662, 0.753): 3 Ag at 2.44–2.66 Å
   O (0.138, 0.948, 0.750): 1 O at 1.21 Å
   O (0.873, 0.937, 0.801): 1 O at 1.21 Å

6) P1, 90.5 Å³ per formula unit, energy above the lowest 16.9 kJ/mol; a = 4.259 Å, b = 4.345 Å, c = 5.609 Å, α = 89.6 °, β = 90.0 °, γ = 60.7 °
   Ag (0.090, 0.565, 0.961): 3 Cl at 2.47–2.50 Å
   Cl (0.417, 0.912, 0.959): 3 Ag at 2.47–2.50 Å
   O (0.894, 0.960, 0.460): 1 O at 1.21 Å
   O (0.745, 0.278, 0.461): 1 O at 1.21 Å

7) P1, 58.8 Å³ per formula unit, energy above the lowest 189.5 kJ/mol; a = 3.503 Å, b = 5.795 Å, c = 6.071 Å, α = 72.9 °, β = 86.9 °, γ = 88.8 °
   Ag (0.192, 0.047, 0.479): 4 O at 2.17–2.76 Å, 1 Cl at 3.14 Å
   Ag (0.095, 0.483, 0.007): 4 O at 1.97–2.08 Å, 3 Cl at 3.03–3.17 Å
   Cl (0.812, 0.984, 0.994): 2 O at 1.57 Å, 2 Ag at 3.03–3.10 Å
   Cl (0.560, 0.535, 0.534): 1 O at 1.72 Å, 2 Ag at 3.14–3.17 Å
   O (0.402, 0.696, 0.720): 1 Cl at 1.72 Å, 2 Ag at 2.08–2.27 Å
   O (0.082, 0.200, 0.867): 1 Cl at 1.57 Å, 2 Ag at 2.06–2.76 Å
   O (0.064, 0.774, 0.140): 1 Cl at 1.57 Å, 1 Ag at 2.07 Å
   O (0.779, 0.293, 0.276): 3 Ag at 1.97–2.57 Å

8) P-1, 60.4 Å³ per formula unit, energy above the lowest 141.3 kJ/mol; a = 3.445 Å, b = 5.705 Å, c = 6.476 Å, α = 87.4 °, β = 84.3 °, γ = 72.5 °
   Ag (0.018, 0.753, 0.418): 4 O at 2.26–2.66 Å
   Cl (0.409, 0.764, 0.869): 2 O at 1.57 Å
   O (0.494, 0.993, 0.751): 1 Cl at 1.57 Å, 2 Ag at 2.26–2.66 Å
   O (0.613, 0.423, 0.299): 1 Cl at 1.58 Å, 2 Ag at 2.35–2.41 Å

* * *

AgClO3 polymorphs (±0.8 kcal/mol)

A) P2_1/c, 70.8 Å³ per formula unit, relative energy 0.8 kcal/mol
   Ag: 6 O at 2.43–2.65 Å
   Cl: 3 O at 1.49 Å
   O: 1 Cl at 1.49 Å, 2 Ag at 2.61–2.62 Å
>>>

== Solution ==
8